Necessity Still Breeds Ingenuity - Archive of SQUALL MAGAZINE 1992-2006
An activist is led away after an eviction at Brewery Fields, North Wales.
An activist is led away after an eviction at Brewery Fields, North Wales. Photo by Sarah Roberts

News and other Busyness

Torture Tactics

Activists at Kingston and Brewery Fields protest sites recount their experience of police and bailiff eviction techniques. Report by Susie Fenn.

Squall 16, Summer 1998, pg. 6.

Veteran anti-roads campaigners say evictions from this year's tree protests have been increasingly heavyhanded. Protestors have been removed from their lock-ons using 'physical persuasion', similar to techniques employed at Newbury, and 'torture tactics', instead of being cut out.

The four-month Kingston protest over the felling of 56 poplar trees in a public park to allow for a better view of the river for a luxury housing development, was heavily supported by local people, some of whom were apparently disgusted at the severity of the eviction which one protestor described as "commando style". As Kingston is a Royal borough there was a fair amount of media attention to the eviction and it appears that the police were at pains to protect their public image. One protestor told Squall: "The police seemed to be much more aware of the cameras than they usually are... and how to avoid them."

Another protestor, usually known for her ability to hold on for at least 40 minutes, only managed 10 due to excessive pain and police applying pressure-point tactics.

Similarly, reports from the Brewery Fields protest in North Wales, where a campaign to stop building on common land is in its fifth year, indicate a growing tendency of police and bailiffs to use increasing force.

Brewery Fields is a "local haven for both wildlife and people. The fields are bordered by ancient woodland," says Jim Bomford, who has been camped at the site with other protestors for around eight weeks: "The violence used on protestors was appalling, inexcusable and unnecessary. Local residents who have been trying to register the land as a town green were shocked as they watched North Wales police and bailiffs remove people."

At 8am on the day of the eviction Jenny was read the eviction notice and refused to leave, she later wrote in a statement: "They pressured me behind the ears, hurting me badly. My hearing slackened out as if voices were from a distance, though they were shouting in my ear to unlock. I tucked my left hand by the neck to keep it safe. Then they kneeled on my calf muscles forcefully, pressing hard. Then they knelt on my back thigh muscles, shooting unbearable pain up my leg, meanwhile still pushing my pressure points. Then they got my left arm out and twisted it behind my back, bending my wrist."

Jenny says this took place whilst the police "stood around the lock-ons blocking any public view".

Her statement goes on: "The torture continued, they put a handcuff on my left wrist, locking it, this was their last resort. Bending, tightening, twisting my wrist, I had to give in, the pain was excruciating. I unlocked screaming with pain."

Later at the police station, in order to search Jenny's pockets the police tried to remove the cuffs: "The cuffs were jammed from the pressure put on my wrists. After several tries they got them off. My wrist is swollen now, with marks from the cuffs, shooting pains to my elbow, my left wrist is jittering. As I am writing my head is spinning with a headache creeping in! I have to support my wrist. There are welts, bruising where they pressure pointed me."

Kath, another Brewery Fields protestor, said in her statement, after two hours in a police cell and still in pain and shock: "The bulldozer driver was asked to place his bulldozer as a screen between the public and me. Police were ordered to stand in a tight semicircle between the public and me. They were told to shut their legs to prevent the public from seeing the following events. Two officers (I think sergeants - one named Crow) told me I had two choices - either to unlock or to face 'reasonable force'."

The rest of Kath's statement is just as harrowing as Jenny's and, that day, eight people needed hospital treatment.

Although some of these incidents were reported in the press, no mention was made of protestors apparently being informed that their use of force conformed to Home Office guidelines.

Brewery Fields protestors may have prevented another nasty eviction two weeks later by telling police that if they repeated their tactics they would be reported in the national media and that the torture of activists had caused outrage among local people. Apparently the police withdrew. The protestors eventually climbed off the digger they were on when the driver went home and no arrests were made.

Undefeated, the Brewery Fields protestors have moved to another area of the meadow, destined, if the town council have their way, for road construction.

There are obvious implications for all protests if the police get away with using this style of eviction. Evidence of police tactics from Brewery Fields is now in the hands of solicitors. One protestor told Squall: "The case hinges on two main issues; firstly the police are able to use these levels of force but not in this context. These are techniques for specific life-threatening situations, not for torturing women and men locked onto the ground. Secondly the other possibility is that the police are sanctioned to do what the fuck they like, in which case this will have to be taken to the European court of human rights."

Contact: Save Brewery Fields Campaign Office, 01248 351 541. Site mobile, 0836 563 980.

[Request]
Copy the lines further down from the one with "C2-C4-C5-N6 -114°;" on.

[Material]
'''
Calculated conformers (gas phase, atoms numbered as in the SMILES, hydrogens last, from a machine-learned potential, ±0.1 kcal/mol):

O=C(O[C@H]1CCNC1)[C@H]1CCNC1

conformer: shape | energy above the lowest (kcal/mol)
1: O1-C2-O3-C4 1°; C2-O3-C4-C5 165°; O1-C2-C9-C10 -90° | 0.00
2: O1-C2-O3-C4 -2°; C2-O3-C4-C5 168°; O1-C2-C9-C10 -14° | 0.37
3: O1-C2-O3-C4 -1°; C2-O3-C4-C5 173°; O1-C2-C9-C10 -18° | 0.78
4: O1-C2-O3-C4 -1°; C2-O3-C4-C5 174°; O1-C2-C9-C10 -19° | 0.99
5: O1-C2-O3-C4 0°; C2-O3-C4-C5 173°; O1-C2-C9-C10 135° | 1.43

Oc1cc2cccc(O)c2[nH]1

1: H12-O1-C2-C3 -1°; C7-C8-O9-H17 -1° | 0.00
2: H12-O1-C2-C3 -178°; C7-C8-O9-H17 -1° | 3.11
3: H12-O1-C2-C3 136°; C7-C8-O9-H17 -149° | 5.30

CC(C)C/C=N/CCO

1: C1-C2-C4-C5 172°; C2-C4-C5-N6 116°; C5-N6-C7-C8 -131°; N6-C7-C8-O9 -58°; C7-C8-O9-H24 46°; hydrogen bond O9-H···N6 2.30 Å | 0.00
2: C1-C2-C4-C5 -62°; C2-C4-C5-N6 -108°; C5-N6-C7-C8 -130°; N6-C7-C8-O9 -57°; C7-C8-O9-H24 44°; hydrogen bond O9-H···N6 2.28 Å | 0.54
3: C1-C2-C4-C5 -62°; C2-C4-C5-N6 -110°; C5-N6-C7-C8 -128°; N6-C7-C8-O9 -58°; C7-C8-O9-H24 45°; hydrogen bond O9-H···N6 2.28 Å | 0.81
4: C1-C2-C4-C5 59°; C2-C4-C5-N6 -114°; C5-N6-C7-C8 -130°; N6-C7-C8-O9 -58°; C7-C8-O9-H24 45°; hydrogen bond O9-H···N6 2.28 Å | 0.84
'''

[Reply]
4: C1-C2-C4-C5 59°; C2-C4-C5-N6 -114°; C5-N6-C7-C8 -130°; N6-C7-C8-O9 -58°; C7-C8-O9-H24 45°; hydrogen bond O9-H···N6 2.28 Å | 0.84